County Administrator position has rocky past

Escambia County administrators have a short career span with the county. On average they serve less than three years, so it’s no surprise that Randy Oliver finds himself on the chopping block with a year left on his contract. What is surprising is that it may be the last act of this current Board of County Commissioners before two new commissioners come on board in November.

The commissioner driving this train is Kevin White, whose last meeting will most likely be Thursday, Oct. 18. He has been an Oliver supporter for the last two years. However, commission alliances have been known to change. White has applied for jobs with the county and was rumored to be Buck Lee’s replacement at the Santa Rosa Island Authority if Lee was elected the Santa Rosa Supervisor of Elections (Lee lost the GOP primary in August). A new county administrator might be more receptive to hiring White—but that seems to be stretch since White won’t be part of hiring the new full-time administrator.

Commissioner Wilson Robertson has not been an Oliver fan, and he is expected to be elected in November to what he has called his final term. Politically he has nothing to lose voting against Oliver on Thursday. However, Commissioner Gene Valentino is known to have political aspirations beyond county government. A messy vote on the county administrator could have negative ramifications for his political career, if it’s seen as a backroom deal.

This will be the best political show in town for the next couple of days.

List of County Administrators:

Joe Mooney
Jan. 7, 1977 – May 18, 1978
(1 year, 4 months)

Fred Hubacker (Acting)
May 19, 1978 – Oct. 22, 1978
(5 months)

Rodney L. Kendig
Oct. 23, 1978 – Nov. 16, 1984
(6 years)

Chuck Bates (Acting)
Nov. 17, 1984 – April 21, 1985
(5 months)

August V. Ellis
April 22, 1985 – June 3, 1988
(3 years, 1 month)

J. Wayne Peacock
(Acting, then appointed permanently)
May 24, 1988 – Dec. 31, 1991
(3 years, 7 months)

Robert W. Koncar
Jan. 1, 1992 – March 31, 1994
(2 years, 3 months)

~~~
Crystal structures (computed, from a machine-learned potential, ±0.7 kcal/mol per atom)

SrCrO3
Space group Ama2 (No. 40), 140 atoms in the conventional cell
Cell: a = 31.450 Å, b = 9.430 Å, c = 5.441 Å
Sr ×8 at 0.4585 0.6671 0.0009; neighbours 12 O at 2.57–2.99 Å
Sr ×8 at 0.3205 0.6537 0.9981; neighbours 12 O at 2.71–2.93 Å
Sr ×4 at 0.7500 0.6823 0.9946; neighbours 12 O at 2.69–2.77 Å
Sr ×8 at 0.3933 0.9940 0.0040; neighbours 12 O at 2.62–2.99 Å
Cr ×8 at 0.9348 0.6668 0.0075; neighbours 6 O at 1.82–1.95 Å, 1 Cr at 2.52 Å
Cr ×8 at 0.8549 0.6793 0.0023; neighbours 6 O at 1.85–1.93 Å, 1 Cr at 2.52 Å
Cr ×4 at 0.5000 0.0000 0.0061; neighbours 6 O at 1.83–1.95 Å
Cr ×8 at 0.2895 0.9836 0.9978; neighbours 6 O at 1.83–1.94 Å, 1 Cr at 2.48 Å
O ×4 at 0.2500 0.5640 0.2670; neighbours 2 Cr at 1.92 Å, 4 Sr at 2.69–2.79 Å
O ×8 at 0.8212 0.5962 0.2455; neighbours 2 Cr at 1.86 Å, 4 Sr at 2.71–2.80 Å
O ×8 at 0.9635 0.5707 0.2481; neighbours 2 Cr at 1.83–1.93 Å, 4 Sr at 2.62–2.94 Å
O ×8 at 0.8915 0.5195 0.0010; neighbours 2 Cr at 1.90–1.95 Å, 4 Sr at 2.71–2.77 Å
O ×8 at 0.6790 0.5954 0.7446; neighbours 2 Cr at 1.83–1.93 Å, 4 Sr at 2.72–2.75 Å
O ×4 at 0.2500 0.5652 0.7253; neighbours 2 Cr at 1.91 Å, 4 Sr at 2.69–2.80 Å
O ×8 at 0.9634 0.5691 0.7394; neighbours 2 Cr at 1.83–1.95 Å, 4 Sr at 2.62–2.99 Å
O ×8 at 0.8953 0.7518 0.2371; neighbours 2 Cr at 1.93 Å, 4 Sr at 2.57–2.89 Å
O ×8 at 0.8951 0.7483 0.7723; neighbours 2 Cr at 1.90–1.95 Å, 4 Sr at 2.61–2.93 Å
O ×4 at 0.7500 0.6718 0.4961; neighbours 2 Cr at 1.92 Å, 4 Sr at 2.71–2.76 Å
O ×8 at 0.9700 0.8195 0.9926; neighbours 2 Cr at 1.82–1.95 Å, 4 Sr at 2.67–2.99 Å
O ×8 at 0.3234 0.6551 0.4954; neighbours 2 Cr at 1.85–1.94 Å, 4 Sr at 2.67–2.77 Å
Volume 57.6 Å³ per formula unit, formation energy -302 kcal/mol

---

SrCrO4
Space group P2_1/c (No. 14), 24 atoms in the conventional cell
Cell: a = 6.703 Å, b = 7.366 Å, c = 8.555 Å, β = 126.60 °
Sr ×4 at 0.1680 0.3429 0.7706; neighbours 10 O at 2.56–3.27 Å
Cr ×4 at 0.6868 0.3355 0.8016; neighbours 4 O at 1.64–1.66 Å
O ×4 at 0.4035 0.2792 0.6189; neighbours 1 Cr at 1.64 Å, 2 Sr at 2.56–2.62 Å
O ×4 at 0.7988 0.4976 0.7409; neighbours 1 Cr at 1.65 Å, 2 Sr at 2.56–2.60 Å
O ×4 at 0.6680 0.3990 0.9762; neighbours 1 Cr at 1.64 Å, 3 Sr at 2.58–3.27 Å
O ×4 at 0.8824 0.1617 0.8804; neighbours 1 Cr at 1.66 Å, 3 Sr at 2.60–2.91 Å
Volume 84.8 Å³ per formula unit, formation energy -341 kcal/mol

---

SrCrO2
Space group P4/mmm (No. 123), 4 atoms in the conventional cell
Cell: a = 3.987 Å, c = 3.400 Å
Sr ×1 at 0.5000 0.5000 0.5000; neighbours 8 O at 2.62 Å
Cr ×1 at 0.0000 0.0000 0.0000; neighbours 4 O at 1.99 Å
O ×2 at 0.0000 0.5000 0.0000; neighbours 2 Cr at 1.99 Å, 4 Sr at 2.62 Å
Volume 54.0 Å³ per formula unit, formation energy -231 kcal/mol
Same arrangement of atoms: CaCuO2, NiNdO2, SrCuO2, CaCuS2

---

SrCr2O7
Space group P4_2/nmc (No. 137), 80 atoms in the conventional cell, origin choice 2
Cell: a = 11.120 Å, c = 9.542 Å
Sr ×8 at 0.0531 0.5531 0.7500; neighbours 8 O at 2.51–2.68 Å
Cr ×8 at 0.4002 0.7500 0.0551; neighbours 4 O at 1.61–1.75 Å
Cr ×8 at 0.7500 0.6114 0.9842; neighbours 4 O at 1.61–1.77 Å
O ×4 at 0.7500 0.7500 0.0748; neighbours 2 Cr at 1.77 Å
O ×8 at 0.7500 0.0984 0.3827; neighbours 1 Cr at 1.65 Å, 2 Sr at 2.58 Å
O ×16 at 0.8676 0.6065 0.8866; neighbours 1 Cr at 1.61 Å, 1 Sr at 2.51 Å
O ×16 at 0.8695 0.0342 0.6123; neighbours 1 Cr at 1.61 Å, 1 Sr at 2.61 Å
O ×8 at 0.5038 0.7500 0.6030; neighbours 1 Cr at 1.65 Å, 2 Sr at 2.68 Å
~~~
Back to the page.

John F. Asmar (Acting)
April 1, 1994 – April 30, 1994
(29 days)

Barry R. Evans
May 1, 1994 – April 11, 2000
(5 years, 11 months)

Thomas L. Forrest
(Interim, then appointed permanently) April 28, 2000 – Dec. 3, 2001
(1 year, 8 months)

Robert T. Halfhill (Interim)
Dec. 4, 2001 – April 21, 2002
(1 year, 4 months)

(simulation data from elsewhere)
+++
Lowest-energy products of mixtures of solids, 0 K (calculated)

GeSe + 3 H2Se ⟶ 3 H2 + 2 Se + GeSe2   -0.51 ± 0.6 eV
2 Tm2Te3 + 15 Pt ⟶ 3 PtTe2 + 4 TmPt3   -3.90 ± 1 eV
CaCl2 + La: no products of lower energy found
2 AsBr3 + 4 Ni ⟶ NiAs2 + 3 NiBr2   -3.46 ± 0.2 eV


2 InBr3 + 3 Mn -> 2 In + 3 MnBr2
Formation energies (eV): InBr3 -3.948; Mn 0.000; In 0.000; MnBr2 -3.971.
ΔE = 2×(0.000) + 3×(-3.971) − 2×(-3.948) − 3×(0.000) ≈ -4.02 ± 0.2 eV

2 YBr3 + 3 CsBr -> Cs3Y2Br9
Formation energies (eV): YBr3 -8.64; CsBr -4.15; Cs3Y2Br9 -30.72.
ΔE = 1×(-30.72) − 2×(-8.64) − 3×(-4.15) = -0.99 ± 0.1 eV

NaF + PbF4: no products of lower energy found

Ag2S + TiS2: no products of lower energy found

* * *

Reaction energies between solids at 0 K (calculated, from a machine-learned potential)

Cs2Se + SrCl2 → 2 CsCl + SrSe
Formation energies (kJ/mol): Cs2Se -374; SrCl2 -837; CsCl -444; SrSe -459.
ΔE = 2×(-444) + 1×(-459) − 1×(-374) − 1×(-837) = -136 ± 17 kJ/mol

Li2S + ZnBr2 → 2 LiBr + ZnS
Formation energies (kJ/mol): Li2S -447.1; ZnBr2 -320.4; LiBr -344.7; ZnS -201.9.
ΔE = 2×(-344.7) + 1×(-201.9) − 1×(-447.1) − 1×(-320.4) ≈ -124 ± 13 kJ/mol

* * *

# Mixtures of solids and their lowest-energy products at 0 K (calculated, from a machine-learned potential)

TiBr4 + NdBr3: no products of lower energy found
3 FeF2 + 2 Eu -> 3 Fe + 2 EuF3   -257 ± 5 kcal/mol
Cs2Te + Tb: no products of lower energy found
12 ReCl4 + 16 Rh -> 3 ReCl3 + 13 RhCl3 + 3 Re3Rh   -236 ± 18 kcal/mol
4 AlBr3 + 3 Th -> 4 Al + 3 ThBr4   -203 ± 9 kcal/mol
LiBr + ThBr4: no products of lower energy found
MgTe + 2 Cs -> Mg + Cs2Te   -35 ± 4 kcal/mol
MgI2 + GeI2: no products of lower energy found


# Numbers of Br neighbours of Ti, 20 sites with Br alone

neighbours  share
4           10%
6           90%


# Average K voltages between lowest structures, 0 K (±0.17 V)

| composition without K | step | K per unit of it | voltage against K metal (V) |
| --- | --- | --- | --- |
| TiBr3 | TiBr3 to KTiBr3 | 0 to 1 | 2.37 |
| BeZr6Cl15 | K2BeZr6Cl15 to K3BeZr6Cl15 | 2 to 3 | 2.44 |
+++
Back to the page.

George Touart
April 22, 2002 – Sept. 6, 2007
(5 years, 4 months)

Robert W. McLaughlin (Interim/then full-time)
Sept. 7, 2007 – Dec. 17, 2009
(2 years, 3 months)

Larry Newsome (Interim)
Dec. 18, 2009 – Oct. 31, 2010
(10 months)

Randy Oliver
Nov. 1, 2010 – present
Contract ends Oct. 31, 2013

Longest Tenure: Rodney L. Kendig, 6 years
Longest Serving Interim: Robert T. Halfhill at 1 year, 4 months
